# Task
Copy the lines further down exactly.

# Data
____________
# Polymorphs of Li2Mn5Si4O14 (computed, ±16 kJ/mol)

a) P-1, 281.8 Å³ per formula unit, relative energy 4.1 kJ/mol; a = 5.460 Å, b = 7.454 Å, c = 7.861 Å, α = 112.8 °, β = 94.5 °, γ = 103.5 °
   Li: 5 O at 1.92–2.38 Å
   Mn: 4 to 5 O at 2.03–2.32 Å
   Si: 4 O at 1.61–1.67 Å
   O: 1 to 2 Si at 1.61–1.67 Å, 0 to 2 Li at 1.92–2.38 Å, 0 to 3 Mn at 2.03–2.32 Å
b) P1, 280.4 Å³ per formula unit, relative energy 0.0 kJ/mol; a = 5.462 Å, b = 7.416 Å, c = 7.850 Å, α = 112.7 °, β = 94.2 °, γ = 103.5 °
   Li: 5 O at 1.91–2.47 Å
   Mn: 5 O at 2.01–2.36 Å
   Si: 4 O at 1.61–1.67 Å
   O: 1 to 2 Si at 1.61–1.67 Å, 0 to 2 Li at 1.91–2.47 Å, 0 to 3 Mn at 2.01–2.36 Å

---

# Polymorphs of Mn4Si7 (±1.7 kcal/mol)

a) Pcca, 130.8 Å³ per formula unit, relative energy 0.0 kcal/mol; a = 5.488 Å, b = 5.490 Å, c = 17.360 Å
   Mn: 8 to 10 Si at 2.28–3.24 Å, 4 Mn at 2.92–2.97 Å
   Si: 5 to 6 Mn at 2.28–3.24 Å, 0 to 3 Si at 2.42–2.58 Å
b) P-4c2, 130.7 Å³ per formula unit, relative energy 0.0 kcal/mol; a = 5.489 Å, c = 17.356 Å
   Mn: 8 to 10 Si at 2.29–3.05 Å, 4 Mn at 2.93–2.97 Å
   Si: 5 Mn at 2.29–3.05 Å, 1 to 4 Si at 2.42–2.66 Å

---

# Polymorphs of Li4MnSi2O7 (±9 kJ/mol)

A) C2, 140.5 Å³ per formula unit, relative energy 16.7 kJ/mol; a = 9.326 Å, b = 4.517 Å, c = 6.821 Å, β = 102.1 °
   Li: 4 O at 1.89–2.15 Å
   Mn: 4 O at 2.04 Å
   Si: 4 O at 1.60–1.70 Å
   O: 1 to 2 Si at 1.60–1.70 Å, 2 to 3 Li at 1.89–2.15 Å, 0 to 1 Mn at 2.04 Å

B) Cc, 142.2 Å³ per formula unit, relative energy 0.0 kJ/mol; a = 13.253 Å, b = 5.398 Å, c = 7.987 Å, β = 95.4 °
   Li: 4 O at 1.89–2.17 Å
   Mn: 4 O at 2.02–2.05 Å
   Si: 4 O at 1.60–1.71 Å
   O: 1 to 2 Si at 1.60–1.71 Å, 2 to 3 Li at 1.89–2.17 Å, 0 to 1 Mn at 2.02–2.05 Å

---

# Crystal structure (±3 kJ/mol per atom)

### Mn9Si4O18
Space group Pna2_1 (No. 33), 124 atoms in the conventional cell
Cell: a = 10.368 Å, b = 4.836 Å, c = 27.855 Å
Mn ×4; neighbours 6 O at 2.15–2.22 Å
Mn ×4; neighbours 6 O at 2.16–2.20 Å
Mn ×4; neighbours 6 O at 2.15–2.25 Å
Mn ×4; neighbours 6 O at 2.07–2.39 Å
Mn ×4; neighbours 6 O at 2.08–2.30 Å
Mn ×4; neighbours 6 O at 2.09–2.33 Å
Mn ×4; neighbours 6 O at 2.09–2.38 Å
Mn ×4; neighbours 6 O at 1.89–2.23 Å
Mn ×4; neighbours 6 O at 1.88–2.27 Å
Si ×4; neighbours 4 O at 1.61–1.65 Å
Si ×4; neighbours 4 O at 1.61–1.65 Å
Si ×4; neighbours 4 O at 1.61–1.67 Å
Si ×4; neighbours 4 O at 1.61–1.66 Å
O ×4; neighbours 1 Si at 1.61 Å, 3 Mn at 2.18–2.21 Å
O ×4; neighbours 1 Si at 1.61 Å, 3 Mn at 2.18–2.25 Å
O ×4; neighbours 1 Si at 1.65 Å, 3 Mn at 2.09–2.16 Å
O ×4; neighbours 1 Si at 1.65 Å, 3 Mn at 2.09–2.16 Å
O ×4; neighbours 1 Si at 1.63 Å, 3 Mn at 2.15–2.29 Å
O ×4; neighbours 1 Si at 1.64 Å, 3 Mn at 2.08–2.26 Å
O ×4; neighbours 1 Si at 1.63 Å, 3 Mn at 2.15–2.33 Å
O ×4; neighbours 1 Si at 1.63 Å, 3 Mn at 2.14–2.38 Å
O ×4; neighbours 1 Si at 1.61 Å, 3 Mn at 2.17–2.27 Å
O ×4; neighbours 1 Si at 1.61 Å, 3 Mn at 2.18–2.30 Å
O ×4; neighbours 1 Si at 1.66 Å, 3 Mn at 2.09–2.18 Å
O ×4; neighbours 1 Si at 1.67 Å, 3 Mn at 2.12–2.20 Å
O ×4; neighbours 1 Si at 1.63 Å, 3 Mn at 2.15–2.39 Å
O ×4; neighbours 1 Si at 1.65 Å, 3 Mn at 2.17–2.28 Å
O ×4; neighbours 1 Si at 1.65 Å, 3 Mn at 2.05–2.26 Å
O ×4; neighbours 1 Si at 1.64 Å, 3 Mn at 2.06–2.29 Å
O ×4; neighbours 3 Mn at 1.88–2.07 Å
O ×4; neighbours 3 Mn at 1.89–2.08 Å
Volume 349.1 Å³ per formula unit, formation energy -7526 kJ/mol

---

# Polymorphs of Li2Mn2Si2O7 (±8 kJ/mol)

1) Ama2, 161.4 Å³ per formula unit, relative energy 78.1 kJ/mol; a = 13.248 Å, b = 9.958 Å, c = 4.893 Å
____________

# Answer
# Polymorphs of Li2Mn5Si4O14 (computed, ±16 kJ/mol)

a) P-1, 281.8 Å³ per formula unit, relative energy 4.1 kJ/mol; a = 5.460 Å, b = 7.454 Å, c = 7.861 Å, α = 112.8 °, β = 94.5 °, γ = 103.5 °
   Li: 5 O at 1.92–2.38 Å
   Mn: 4 to 5 O at 2.03–2.32 Å
   Si: 4 O at 1.61–1.67 Å
   O: 1 to 2 Si at 1.61–1.67 Å, 0 to 2 Li at 1.92–2.38 Å, 0 to 3 Mn at 2.03–2.32 Å
b) P1, 280.4 Å³ per formula unit, relative energy 0.0 kJ/mol; a = 5.462 Å, b = 7.416 Å, c = 7.850 Å, α = 112.7 °, β = 94.2 °, γ = 103.5 °
   Li: 5 O at 1.91–2.47 Å
   Mn: 5 O at 2.01–2.36 Å
   Si: 4 O at 1.61–1.67 Å
   O: 1 to 2 Si at 1.61–1.67 Å, 0 to 2 Li at 1.91–2.47 Å, 0 to 3 Mn at 2.01–2.36 Å

---

# Polymorphs of Mn4Si7 (±1.7 kcal/mol)

a) Pcca, 130.8 Å³ per formula unit, relative energy 0.0 kcal/mol; a = 5.488 Å, b = 5.490 Å, c = 17.360 Å
   Mn: 8 to 10 Si at 2.28–3.24 Å, 4 Mn at 2.92–2.97 Å
   Si: 5 to 6 Mn at 2.28–3.24 Å, 0 to 3 Si at 2.42–2.58 Å
b) P-4c2, 130.7 Å³ per formula unit, relative energy 0.0 kcal/mol; a = 5.489 Å, c = 17.356 Å
   Mn: 8 to 10 Si at 2.29–3.05 Å, 4 Mn at 2.93–2.97 Å
   Si: 5 Mn at 2.29–3.05 Å, 1 to 4 Si at 2.42–2.66 Å

---

# Polymorphs of Li4MnSi2O7 (±9 kJ/mol)

A) C2, 140.5 Å³ per formula unit, relative energy 16.7 kJ/mol; a = 9.326 Å, b = 4.517 Å, c = 6.821 Å, β = 102.1 °
   Li: 4 O at 1.89–2.15 Å
   Mn: 4 O at 2.04 Å
   Si: 4 O at 1.60–1.70 Å
   O: 1 to 2 Si at 1.60–1.70 Å, 2 to 3 Li at 1.89–2.15 Å, 0 to 1 Mn at 2.04 Å

B) Cc, 142.2 Å³ per formula unit, relative energy 0.0 kJ/mol; a = 13.253 Å, b = 5.398 Å, c = 7.987 Å, β = 95.4 °
   Li: 4 O at 1.89–2.17 Å
   Mn: 4 O at 2.02–2.05 Å
   Si: 4 O at 1.60–1.71 Å
   O: 1 to 2 Si at 1.60–1.71 Å, 2 to 3 Li at 1.89–2.17 Å, 0 to 1 Mn at 2.02–2.05 Å

---

# Crystal structure (±3 kJ/mol per atom)

### Mn9Si4O18
Space group Pna2_1 (No. 33), 124 atoms in the conventional cell
Cell: a = 10.368 Å, b = 4.836 Å, c = 27.855 Å
Mn ×4; neighbours 6 O at 2.15–2.22 Å
Mn ×4; neighbours 6 O at 2.16–2.20 Å
Mn ×4; neighbours 6 O at 2.15–2.25 Å
Mn ×4; neighbours 6 O at 2.07–2.39 Å
Mn ×4; neighbours 6 O at 2.08–2.30 Å
Mn ×4; neighbours 6 O at 2.09–2.33 Å
Mn ×4; neighbours 6 O at 2.09–2.38 Å
Mn ×4; neighbours 6 O at 1.89–2.23 Å
Mn ×4; neighbours 6 O at 1.88–2.27 Å
Si ×4; neighbours 4 O at 1.61–1.65 Å
Si ×4; neighbours 4 O at 1.61–1.65 Å
Si ×4; neighbours 4 O at 1.61–1.67 Å
Si ×4; neighbours 4 O at 1.61–1.66 Å
O ×4; neighbours 1 Si at 1.61 Å, 3 Mn at 2.18–2.21 Å
O ×4; neighbours 1 Si at 1.61 Å, 3 Mn at 2.18–2.25 Å
O ×4; neighbours 1 Si at 1.65 Å, 3 Mn at 2.09–2.16 Å
O ×4; neighbours 1 Si at 1.65 Å, 3 Mn at 2.09–2.16 Å
O ×4; neighbours 1 Si at 1.63 Å, 3 Mn at 2.15–2.29 Å
O ×4; neighbours 1 Si at 1.64 Å, 3 Mn at 2.08–2.26 Å
O ×4; neighbours 1 Si at 1.63 Å, 3 Mn at 2.15–2.33 Å
O ×4; neighbours 1 Si at 1.63 Å, 3 Mn at 2.14–2.38 Å
O ×4; neighbours 1 Si at 1.61 Å, 3 Mn at 2.17–2.27 Å
O ×4; neighbours 1 Si at 1.61 Å, 3 Mn at 2.18–2.30 Å
O ×4; neighbours 1 Si at 1.66 Å, 3 Mn at 2.09–2.18 Å
O ×4; neighbours 1 Si at 1.67 Å, 3 Mn at 2.12–2.20 Å
O ×4; neighbours 1 Si at 1.63 Å, 3 Mn at 2.15–2.39 Å
O ×4; neighbours 1 Si at 1.65 Å, 3 Mn at 2.17–2.28 Å
O ×4; neighbours 1 Si at 1.65 Å, 3 Mn at 2.05–2.26 Å
O ×4; neighbours 1 Si at 1.64 Å, 3 Mn at 2.06–2.29 Å
O ×4; neighbours 3 Mn at 1.88–2.07 Å
O ×4; neighbours 3 Mn at 1.89–2.08 Å
Volume 349.1 Å³ per formula unit, formation energy -7526 kJ/mol

---

# Polymorphs of Li2Mn2Si2O7 (±8 kJ/mol)

1) Ama2, 161.4 Å³ per formula unit, relative energy 78.1 kJ/mol; a = 13.248 Å, b = 9.958 Å, c = 4.893 Å